I tend to glaze over and my mind wanders as soon as pensions are mentioned. I’ve potentially got at least another 26 years of work ahead of me and I struggle to think about what’s happening next month let alone in the year 2044! The current changes proposed by Universities UK are forcing us employeesRead the Rest…
Posts Categorized: Uncategorized
Value in Doubt
“From a historical point of view – no matter how miserable my situation is – at this hour in the world’s history I have an advantage over you because I am compelled – I am speaking as a Black man, to doubt my history, to examine it, and I am compelled to try to createRead the Rest…
Johannesburg, Joburg, Jozi
I’m not sure where to start. I’ll go with the 1984 Dinner as that was my main reason for visiting South Africa. As with Singapore and Melbourne, I feel I have just scratched the surface of what there is to know about art and politics here. Repeating the format of the dinner has also beenRead the Rest…
Video postcards
Australia (1 February – 10 March 2013)
Melbourne 2
Weekly blogging hasn’t really worked. I was immersing myself in Melbourne life and didn’t really feel like writing it up at the time. The transitory space of the airplane seems to be the ideal time for this. I’m on the 14 hour non-stop flight to Johannesburg following one month in Melbourne. I’ve just had twoRead the Rest…
In the back of a taxi heading from my hotel in the far East of Singapore towards the National University of Singapore in the west, my eye follows the container port that stretches for miles along the coast. My thoughts have been occupied by containers and the politics of global shipping for the last fewRead the Rest…
Why did I join the picket line?

Yesterday’s one day strike action was both heartening and disappointing. Heartening when, for example, a Birkbeck student came in to join us on the picket line to hand out leaflets for half an hour. Disappointing not so much because some people crossed the picket line, but because union members who were on strike (and decidingRead the Rest…
Friday Event, Glasgow, 18 October 2013

I’m off to Glasgow today to do the School of Fine Art Friday Event tomorrow. I’ll be presenting past and present projects, focusing on Performative Interviews, 1984, Manual Labours and Critical Friends.
Art work as wage labour

Go to the blog on http://artiststalkmoney.ning.com/ and read my three blog posts on cultural work as wage labour. Please add your comments!
Launch of new publication!

Book Launch!
Participating in the Wrong Way?
Four Experiments by Sophie Hope
Published by Cultural Democracy Editions (London) 2011
Saturday 8 October, 12-5pm
Spike Island 133 Cumberland Road, Bristol BS1 6UX, UK

Repeat everything further down word for word.

Geometry (computed, gas phase, Å, at the energy minimum):

COc1ccc(C(=O)OC(C)(C)C)c(C#CF)c1, C14H15FO3

Rotational constants (GHz): 0.668, 0.252, 0.191

33
COc1ccc(C(=O)OC(C)(C)C)c(C#CF)c1
C -2.1747 -0.3919 2.7978
O -3.0194 -0.3037 3.8510
H -1.9498 -2.4885 3.1661
C -1.8124 0.6812 1.9955
H 1.1340 1.6729 -2.9983
C 1.2813 -1.0169 -3.3369
H 3.9466 -0.7291 -2.5560
H -0.3828 -2.8103 1.2554
H 3.6103 -0.1678 -0.9153
C -3.5614 0.9727 4.1410
C -1.6579 -1.6632 2.5338
C 1.9050 -0.1862 -2.2278
F -0.2455 3.8024 -1.0683
H 1.9218 -0.9662 -4.2173
C 0.5452 -1.1188 -0.4418
H 2.7851 1.2921 -3.5129
H 0.3046 -0.6124 -3.6015
H 3.1076 -1.7932 -1.4167
H -4.1998 0.8344 5.0065
O 0.9725 -0.0494 -1.1104
C -0.6304 1.6792 0.1525
H -2.2008 1.6712 2.1724
C -0.9251 0.5052 0.9210
H -2.7735 1.6887 4.3786
C -0.4689 2.7241 -0.4137
H -4.1544 1.3461 3.3052
O 0.8784 -2.2592 -0.6707
C 3.2234 -0.7639 -1.7413
H 1.1701 -2.0552 -3.0408
H 2.4782 1.8582 -1.8628
C -0.4030 -0.7695 0.6564
C -0.7906 -1.8354 1.4779
C 2.0864 1.2523 -2.6785

C#Cc1ccc(N(N)[C@H](Nc2cocn2)C(N)=O)c(Cl)c1C(N)=O, C14H13ClN6O3

Rotational constants (GHz): 0.328, 0.183, 0.151

37
C#Cc1ccc(N(N)[C@H](Nc2cocn2)C(N)=O)c(Cl)c1C(N)=O
C 1.5258 1.8495 -1.2654
N 3.1099 -2.6243 -1.0199
C 0.7811 3.1097 0.2582
C -1.3878 -0.3715 3.1891
O -0.7058 0.4297 3.7914
C -1.5304 -0.3038 -1.0987
C -1.4585 -0.3805 1.6843
C 1.8959 -0.5360 -1.0783
H -2.8085 -1.8505 3.2690
N -2.1265 -1.3365 3.7939
C -2.5828 0.2146 -0.3654
C -0.4215 -0.8610 -0.4646
C 1.6223 3.1244 -1.7156
H -3.4323 0.6525 -0.8689
H 2.3584 -2.9278 -0.4262
H -1.5572 -0.2876 -2.1764
H -2.2202 -1.2901 4.7931
O 1.1417 3.9474 -0.7230
H 2.0198 -0.2826 -0.0258
H 0.6230 -0.8531 -3.1123
N 1.8508 0.6496 -1.8972
C -2.5563 0.1952 1.0306
H 0.9308 -2.4414 -2.8195
H -5.3619 1.6451 2.9565
H 2.6852 0.7036 -2.4691
H 3.9072 -3.2091 -1.1874
H 1.9710 3.5911 -2.6153
N 0.9805 1.8583 0.0068
C -4.5600 1.2218 2.4040
C -3.6402 0.7525 1.7789
C 3.1037 -1.3727 -1.5148
N 0.3596 -1.6542 -2.5400
H 0.3674 3.5388 1.1529
N 0.6861 -1.3683 -1.1882
Cl 0.8801 -1.7002 1.7667
C -0.4216 -0.9182 0.9333
O 3.9711 -0.9148 -2.2370


Calculated enthalpies of isomers (gas phase, 298.15 K)

**C11H13N3O2 (±3 kJ/mol)**

| isomer | relative enthalpy (kJ/mol) |
| --- | --- |
| C#C[C@@H]1CCc2[nH]c([C@H](N)C(=O)OC)nc21 | 292.4 |
| c1ccc(CCOCNc2nnco2)cc1 | 231.8 |
| COC(=O)[C@@H](c1ccc(C#N)nn1)C(C)C | 225.3 |
| C=Cc1ccc(C(=O)N[C@@H]2CNCO2)cn1 | 177.9 |
| c1ncc2oc(C[C@@H]3CCCCO3)nc2n1 | 152.4 |
| CC(C)(C)c1cnc2c(c1)ncn2C(=O)O | 0.0 |

**C13H12FNO2 (±3 kJ/mol)**

| isomer | relative enthalpy (kJ/mol) |
| --- | --- |
| O=[N+]([O-])c1ccc(/C=C/C=C/C=C/CF)cc1 | 363.3 |
| N=C(Cc1ccco1)OCc1ccc(F)cc1 | 74.9 |
| C=C/C=C(\C(=O)NC(C)=O)c1ccc(F)cc1 | 0.0 |

**C8H9F3O (±0.9 kJ/mol)**

| isomer | relative enthalpy (kJ/mol) |
| --- | --- |
| FC(F)(F)/C=C/[C@@H]1C[C@@H]1[C@H]1CO1 | 5.8 |
| FC(F)(F)/C=C/[C@@H]1C[C@H]1[C@@H]1CO1 | 3.8 |
| FC(F)(F)/C=C/[C@@H]1C[C@H]1[C@H]1CO1 | 3.3 |
| FC(F)(F)/C=C/[C@@H]1C[C@@H]1[C@@H]1CO1 | 0.0 |

**C10H18OSi (±0.9 kJ/mol)**

| isomer | relative enthalpy (kJ/mol) |
| --- | --- |
| C[Si](C)(C)/C=C\[C@@H]1C[C@@H]1[C@H]1CO1 | 13.6 |
| C[Si](C)(C)/C=C/[C@@H]1C[C@@H]1[C@H]1CO1 | 6.7 |
| C[Si](C)(C)/C=C/[C@@H]1C[C@H]1[C@H]1CO1 | 2.9 |
| C[Si](C)(C)/C=C/[C@@H]1C[C@@H]1[C@@H]1CO1 | 0.0 |

**C8H14O2 (±1.9 kJ/mol)**

| isomer | relative enthalpy (kJ/mol) |
| --- | --- |
| CC#CC(CC)(OC)OC | 228.1 |
| C=CC[C@@H](O)/C=C/CCO | 130.5 |
| CC(C)CC(=C=O)CCO | 88.8 |
| C=CC[C@@H](CC)OC(C)=O | 7.1 |
| CC(=O)[C@@H]1CC[C@H](CO)C1 | 0.0 |

Geometry (computed, gas phase, Å, at the energy minimum):

COc1ccc(C(=O)OC(C)(C)C)c(C#CF)c1, C14H15FO3

Rotational constants (GHz): 0.668, 0.252, 0.191

33
COc1ccc(C(=O)OC(C)(C)C)c(C#CF)c1
C -2.1747 -0.3919 2.7978
O -3.0194 -0.3037 3.8510
H -1.9498 -2.4885 3.1661
C -1.8124 0.6812 1.9955
H 1.1340 1.6729 -2.9983
C 1.2813 -1.0169 -3.3369
H 3.9466 -0.7291 -2.5560
H -0.3828 -2.8103 1.2554
H 3.6103 -0.1678 -0.9153
C -3.5614 0.9727 4.1410
C -1.6579 -1.6632 2.5338
C 1.9050 -0.1862 -2.2278
F -0.2455 3.8024 -1.0683
H 1.9218 -0.9662 -4.2173
C 0.5452 -1.1188 -0.4418
H 2.7851 1.2921 -3.5129
H 0.3046 -0.6124 -3.6015
H 3.1076 -1.7932 -1.4167
H -4.1998 0.8344 5.0065
O 0.9725 -0.0494 -1.1104
C -0.6304 1.6792 0.1525
H -2.2008 1.6712 2.1724
C -0.9251 0.5052 0.9210
H -2.7735 1.6887 4.3786
C -0.4689 2.7241 -0.4137
H -4.1544 1.3461 3.3052
O 0.8784 -2.2592 -0.6707
C 3.2234 -0.7639 -1.7413
H 1.1701 -2.0552 -3.0408
H 2.4782 1.8582 -1.8628
C -0.4030 -0.7695 0.6564
C -0.7906 -1.8354 1.4779
C 2.0864 1.2523 -2.6785

C#Cc1ccc(N(N)[C@H](Nc2cocn2)C(N)=O)c(Cl)c1C(N)=O, C14H13ClN6O3

Rotational constants (GHz): 0.328, 0.183, 0.151

37
C#Cc1ccc(N(N)[C@H](Nc2cocn2)C(N)=O)c(Cl)c1C(N)=O
C 1.5258 1.8495 -1.2654
N 3.1099 -2.6243 -1.0199
C 0.7811 3.1097 0.2582
C -1.3878 -0.3715 3.1891
O -0.7058 0.4297 3.7914
C -1.5304 -0.3038 -1.0987
C -1.4585 -0.3805 1.6843
C 1.8959 -0.5360 -1.0783
H -2.8085 -1.8505 3.2690
N -2.1265 -1.3365 3.7939
C -2.5828 0.2146 -0.3654
C -0.4215 -0.8610 -0.4646
C 1.6223 3.1244 -1.7156
H -3.4323 0.6525 -0.8689
H 2.3584 -2.9278 -0.4262
H -1.5572 -0.2876 -2.1764
H -2.2202 -1.2901 4.7931
O 1.1417 3.9474 -0.7230
H 2.0198 -0.2826 -0.0258
H 0.6230 -0.8531 -3.1123
N 1.8508 0.6496 -1.8972
C -2.5563 0.1952 1.0306
H 0.9308 -2.4414 -2.8195
H -5.3619 1.6451 2.9565
H 2.6852 0.7036 -2.4691
H 3.9072 -3.2091 -1.1874
H 1.9710 3.5911 -2.6153
N 0.9805 1.8583 0.0068
C -4.5600 1.2218 2.4040
C -3.6402 0.7525 1.7789
C 3.1037 -1.3727 -1.5148
N 0.3596 -1.6542 -2.5400
H 0.3674 3.5388 1.1529
N 0.6861 -1.3683 -1.1882
Cl 0.8801 -1.7002 1.7667
C -0.4216 -0.9182 0.9333
O 3.9711 -0.9148 -2.2370


Calculated enthalpies of isomers (gas phase, 298.15 K)

**C11H13N3O2 (±3 kJ/mol)**

| isomer | relative enthalpy (kJ/mol) |
| --- | --- |
| C#C[C@@H]1CCc2[nH]c([C@H](N)C(=O)OC)nc21 | 292.4 |
| c1ccc(CCOCNc2nnco2)cc1 | 231.8 |
| COC(=O)[C@@H](c1ccc(C#N)nn1)C(C)C | 225.3 |
| C=Cc1ccc(C(=O)N[C@@H]2CNCO2)cn1 | 177.9 |
| c1ncc2oc(C[C@@H]3CCCCO3)nc2n1 | 152.4 |
| CC(C)(C)c1cnc2c(c1)ncn2C(=O)O | 0.0 |

**C13H12FNO2 (±3 kJ/mol)**

| isomer | relative enthalpy (kJ/mol) |
| --- | --- |
| O=[N+]([O-])c1ccc(/C=C/C=C/C=C/CF)cc1 | 363.3 |
| N=C(Cc1ccco1)OCc1ccc(F)cc1 | 74.9 |
| C=C/C=C(\C(=O)NC(C)=O)c1ccc(F)cc1 | 0.0 |

**C8H9F3O (±0.9 kJ/mol)**

| isomer | relative enthalpy (kJ/mol) |
| --- | --- |
| FC(F)(F)/C=C/[C@@H]1C[C@@H]1[C@H]1CO1 | 5.8 |
| FC(F)(F)/C=C/[C@@H]1C[C@H]1[C@@H]1CO1 | 3.8 |
| FC(F)(F)/C=C/[C@@H]1C[C@H]1[C@H]1CO1 | 3.3 |
| FC(F)(F)/C=C/[C@@H]1C[C@@H]1[C@@H]1CO1 | 0.0 |

**C10H18OSi (±0.9 kJ/mol)**

| isomer | relative enthalpy (kJ/mol) |
| --- | --- |
| C[Si](C)(C)/C=C\[C@@H]1C[C@@H]1[C@H]1CO1 | 13.6 |
| C[Si](C)(C)/C=C/[C@@H]1C[C@@H]1[C@H]1CO1 | 6.7 |
| C[Si](C)(C)/C=C/[C@@H]1C[C@H]1[C@H]1CO1 | 2.9 |
| C[Si](C)(C)/C=C/[C@@H]1C[C@@H]1[C@@H]1CO1 | 0.0 |

**C8H14O2 (±1.9 kJ/mol)**

| isomer | relative enthalpy (kJ/mol) |
| --- | --- |
| CC#CC(CC)(OC)OC | 228.1 |
| C=CC[C@@H](O)/C=C/CCO | 130.5 |
| CC(C)CC(=C=O)CCO | 88.8 |
| C=CC[C@@H](CC)OC(C)=O | 7.1 |
| CC(=O)[C@@H]1CC[C@H](CO)C1 | 0.0 |